This package allows you to compute the key descriptors of transition processes between two disjont regions, A and B, of the phase space of stochastic systems evolving according to 2D SDEs. These descriptors comprise the framework of the transition path theory (W. E and E. Vanden-Eijnden, 2006, 2010):
--> the forward and backward committors,
--> the probability density of reactive trajectories,
--> the reactive currect,
--> the transition rate,
--> the probability that an infinitely long trajectory is reactive at a randomly chosen moment of time,
--> the probability that an infinitely long trajectory at a randomly chosen moment of time last hit A rather than B.
The committors are computed using finite element method. The finite element method rewritten on python from:
[1] Title: Remarks around 50 lines of Matlab: short finite element implementation
Authors: Jochen Alberty, Carsten Carstensen and Stefan A. Funken
Journal: Numerical Algorithms 20 (1999) 117–137
The finite element committor solver and other functions for computing the functions and numbers above are found in
Unrelated to the text above, calculated results:
____________
K2TbO3 polymorphs (calculated, ±7 meV/atom)

A) C2/c, 96.5 Å³ per formula unit, relative energy 0 meV/atom
   K: 6 O at 2.58–2.94 Å
   K: 6 O at 2.63 Å
   K: 6 O at 2.55–2.90 Å
   Tb: 6 O at 2.20 Å
   Tb: 6 O at 2.20 Å
   O: 2 Tb at 2.20 Å, 4 K at 2.55–2.82 Å
   O: 2 Tb at 2.20 Å, 4 K at 2.58–2.94 Å
   O: 2 Tb at 2.20 Å, 4 K at 2.58–2.94 Å
B) Cmc2_1, 110.5 Å³ per formula unit, relative energy 78 meV/atom
   K: 6 O at 2.65–3.07 Å
   Tb: 5 O at 1.96–2.17 Å
   O: 2 Tb at 2.15–2.17 Å, 4 K at 2.68–3.07 Å
   O: 1 Tb at 1.96 Å, 4 K at 2.65–2.83 Å

---

K2Tc polymorphs

a) P6/mmm, 88.4 Å³ per formula unit, energy above the lowest 0 meV/atom; a = 6.054 Å, c = 2.786 Å
   K (0.333, 0.667, 0.000): 11 K at 2.79–4.47 Å, 6 Tc at 3.76 Å
   Tc (0.000, 0.000, 0.500): 2 Tc at 2.79 Å, 12 K at 3.76 Å

b) P-62m, 89.9 Å³ per formula unit, energy above the lowest 20 meV/atom; a = 10.580 Å, c = 2.783 Å
   K (0.344, 0.000, 0.500): 8 K at 2.78–3.80 Å, 5 Tc at 3.64–3.74 Å
   K (0.677, 0.000, 0.000): 8 K at 2.78–3.80 Å, 4 Tc at 3.58–3.69 Å
   Tc (0.000, 0.000, 0.500): 2 Tc at 2.78 Å, 9 K at 3.64–3.69 Å
   Tc (0.333, 0.667, 0.000): 2 Tc at 2.78 Å, 9 K at 3.58–3.74 Å

---

K2TeBr6 polymorphs (±1.4 kcal/mol)

a) P4/mnc, 290.3 Å³ per formula unit, energy above the lowest 1.7 kcal/mol; a = 7.283 Å, c = 10.944 Å
   K (0.000, 0.500, 0.250): 12 Br at 3.39–4.17 Å
   Te (0.500, 0.500, 0.500): 6 Br at 2.69 Å
   Br (0.189, 0.301, 0.500): 1 Te at 2.69 Å, 4 K at 3.39–4.17 Å
   Br (0.000, 0.000, 0.246): 1 Te at 2.70 Å, 4 K at 3.64 Å

b) Fm-3m, 293.4 Å³ per formula unit, energy above the lowest 4.6 kcal/mol; a = 10.548 Å
   K (0.750, 0.250, 0.750): 12 Br at 3.73 Å
   Te (0.000, 0.500, 0.000): 6 Br at 2.68 Å
   Br (0.000, 0.000, 0.246): 1 Te at 2.68 Å, 4 K at 3.73 Å

c) P2_1/c, 292.2 Å³ per formula unit, energy above the lowest 0.0 kcal/mol; a = 7.317 Å, b = 7.658 Å, c = 12.678 Å, β = 124.6 °
   K (0.727, 0.928, 0.749): 9 Br at 3.28–4.10 Å
   Te (0.000, 0.500, 0.000): 6 Br at 2.69 Å
   Br (0.176, 0.493, 0.253): 1 Te at 2.69 Å, 3 K at 3.30–4.10 Å
   Br (0.340, 0.198, 0.541): 1 Te at 2.70 Å, 3 K at 3.28–3.55 Å
   Br (0.231, 0.706, 0.534): 1 Te at 2.70 Å, 3 K at 3.35–3.55 Å

---

K2ThP3Se9 polymorphs (±10 kJ/mol)

1) P-1, 416.7 Å³ per formula unit, energy above the lowest 12.6 kJ/mol; a = 10.194 Å, b = 10.427 Å, c = 16.479 Å, α = 90.4 °, β = 107.8 °, γ = 91.5 °
   K: 9 Se at 3.26–4.20 Å
   Th: 9 Se at 2.96–3.22 Å
   P: 3 Se at 2.12–2.25 Å, 1 P at 2.20–2.26 Å
   Se: 1 P at 2.12–2.25 Å, 0 to 2 Th at 2.96–3.22 Å, 1 to 4 K at 3.26–4.20 Å

2) P2_1/c, 403.3 Å³ per formula unit, energy above the lowest 0.0 kJ/mol; a = 10.168 Å, b = 7.795 Å, c = 22.345 Å, β = 114.4 °
   K: 8 to 9 Se at 3.23–3.76 Å
   Th: 9 Se at 3.01–3.23 Å
   P: 3 Se at 2.13–2.22 Å, 1 P at 2.21–2.23 Å
   Se: 1 P at 2.13–2.22 Å, 0 to 2 Th at 3.01–3.23 Å, 0 to 3 K at 3.23–3.76 Å

---

K2TiSi3O9 polymorphs (±7 meV/atom)

A) R3, 211.1 Å³ per formula unit, energy above the lowest 7 meV/atom; a = 9.981 Å, c = 14.681 Å
   K: 8 to 9 O at 2.71–3.32 Å
   Ti: 6 O at 1.94–1.97 Å
   Si: 4 O at 1.60–1.65 Å
   O: 1 to 2 Si at 1.60–1.65 Å, 0 to 1 Ti at 1.94–1.97 Å, 1 to 2 K at 2.71–3.32 Å

B) P6_3/m, 194.7 Å³ per formula unit, energy above the lowest 0 meV/atom; a = 6.733 Å, c = 9.915 Å
   K: 12 O at 2.76–3.39 Å
   Ti: 6 O at 1.94 Å
   Si: 4 O at 1.60–1.65 Å
   O: 1 to 2 Si at 1.60–1.65 Å, 0 to 1 Ti at 1.94 Å, 2 to 4 K at 2.76–3.39 Å

---

K2TlCl5O2 polymorphs

A) P2_1/c, 246.3 Å³ per formula unit, energy above the lowest 131 meV/atom
____________
The mesh generator is Per-Olof Persson's distmesh algorithm rewritten on python:
All functions relevant to mesh generation are found in
Test problems
(1) The overdampded Langevin dynamics in the face potential: face_TPT_drive.ipynb.
(2) The overdampded Langevin dynamics in Mueller's potential: Mueller_TPT_driver.ipynb.
(3) The noisy bistable Duffing oscillator (the Langevin dynamics): Duffing_TPT_driver.ipynb.
(4) The Lennard-Jones-7 in the 2D space (the overdamped Langevin dynamics in collective variables): LJ7_inCV_TPT_driver.ipynb. The collective variables are the 2nd and 3rd central moments of coordination numbers. Auxiliary files: Input data: folder LJ7data. The mesh is generated using Darren Engwirda's algorithm mesh2d (search GitHub). The free energy and the diffusion matrix are computed by Luke Evans.
(5) The overdampded Langevin dynamics in rugged Mueller's potential: RuggedMueller_TPT_driver.ipynb written by Zezheng Song.
(6) The overdampded Langevin dynamics in double-well potential in 10D with A, B being sublevel sets: DoubleWellHighDim.ipynb.
Test problems (2), (3), and (4) are worked out for the paper:
[3] Title: Optimal control for sampling the transition path process and estimating rates.
Authors: Jiaxin Yuan, Amar Shah, Channing Bentz, and Maria Cameron
Settings fror the overdamped Langevin dynamics
The background on transition path theory is also found in [3]. Here we lay out the settings for the simplest case, the overdamped Langevin dynamics.
We consider the overamped Langevin dynamics
in the domain with a reflecting boundary given by
The invariant pdf is the Gibbs density
The Bondary Value Problem for the committor function:
Important settings in face_TPT_driver.ipynb:
(The settings in other driver codes are similar)
The Face potential has four local minima: the "eyes" are the deepest minima, and the "nose" and the "mouth" are shallower minima that can be considered as a dynamical trap.
--> xa,ya,ra,xb,yb,rb: The sets A and B are circles around the eyes centered at (xa,ya), (xb,yb), of radii ra and rb, respectively.
--> Vbdry: The outer boundary is the level set of the potential {(x,y) : V(x,y) = Vbdry}.
--> h0: The important parameter that determines how fine is the mesh is h0, the desired length of mesh edge.
--> generate_mesh: The boolean variable generate_mesh determines whether the mesh needs to be generated or read from the files. Set generate_mesh = True for the first run. The generated mesh will be saved to files. If you want to experiment further with the same mesh, set generate_mesh = False. Then it will be read from the files.
--> q: The variable q is the committor at the mesh points.
--> Rcurrent: The variable Rcurrent is Npts-by-2 array with components of the reactive current at the mesh points. The reactive current is given by: $$ J_R = Z^{-1}\beta^{-1}e^{-\beta V(x)}\nabla q(x).$$
--> Rrate: The variable Rrate is the transition rate given by: